Keep only the lines further down with "atom".

=====
# Relaxed crystal structures (calculated, ±5 kJ/mol per atom)

RbRu2As2
Space group I4/mmm (No. 139), 10 atoms in the conventional cell
Cell: a = 3.986 Å, c = 13.861 Å
Rb ×2 at 0.5000 0.5000 0.5000
As ×4 at 0.0000 0.0000 0.3502
Ru ×4 at 0.0000 0.5000 0.2500
Volume 110.1 Å³ per formula unit, formation energy -184 kJ/mol

---

Be2CoPd
Space group P4/mmm (No. 123), 4 atoms in the conventional cell
Cell: a = 3.812 Å, c = 2.718 Å
Be ×2 at 0.0000 0.5000 0.0000
Co ×1 at 0.5000 0.5000 0.5000
Pd ×1 at 0.0000 0.0000 0.5000
Volume 39.5 Å³ per formula unit, formation energy -165 kJ/mol
Same arrangement of atoms: NaYIn2, NaMgHg2, BaSrMg2, MgHfHg2

* * *

Cu2NiSiS4
Space group Cmmm (No. 65), 16 atoms in the conventional cell
Cell: a = 6.430 Å, b = 7.040 Å, c = 6.185 Å
Cu ×4 at 0.7500 0.2500 0.0000; neighbours 4 S at 2.38 Å
Si ×2 at 0.5000 0.0000 0.5000; neighbours 4 S at 2.19 Å
Ni ×2 at 0.0000 0.0000 0.5000; neighbours 4 S at 2.19 Å
S ×8 at 0.7503 0.0000 0.7410; neighbours 1 Ni at 2.19 Å, 1 Si at 2.19 Å, 2 Cu at 2.38 Å
Volume 140.0 Å³ per formula unit, formation energy -187 kJ/mol

K2LiNb2C2P2O14
Space group P1 (No. 1), 23 atoms in the conventional cell
Cell: a = 5.098 Å, b = 6.502 Å, c = 10.314 Å, α = 92.74 °, β = 93.32 °, γ = 90.38 °
K ×1 at 0.2578 0.3810 0.7752; neighbours 8 O at 2.68–3.47 Å
K ×1 at 0.7503 0.9062 0.2202; neighbours 8 O at 2.55–3.37 Å
Li ×1 at 0.2636 0.8799 0.9175; neighbours 4 O at 1.90–2.10 Å
Nb ×1 at 0.8025 0.7952 0.6418; neighbours 6 O at 2.06–2.25 Å
Nb ×1 at 0.2154 0.2910 0.3400; neighbours 6 O at 1.95–2.10 Å, 1 C at 2.51 Å
P ×1 at 0.7251 0.2833 0.5585; neighbours 4 O at 1.53 Å
P ×1 at 0.3017 0.7922 0.4253; neighbours 4 O at 1.51–1.57 Å
C ×1 at 0.6887 0.7653 0.8842; neighbours 3 O at 1.24–1.32 Å
C ×1 at 0.2750 0.2149 0.1022; neighbours 3 O at 1.24–1.32 Å, 1 Nb at 2.51 Å
O ×1 at 0.3000 0.1567 0.9872; neighbours 1 C at 1.24 Å, 1 Li at 1.91 Å, 1 K at 2.68 Å
O ×1 at 0.9318 0.7725 0.8529; neighbours 1 C at 1.30 Å, 1 Li at 1.90 Å, 1 Nb at 2.25 Å, 1 K at 3.15 Å
O ×1 at 0.5151 0.7771 0.7843; neighbours 1 C at 1.32 Å, 1 Li at 2.03 Å, 1 Nb at 2.14 Å, 1 K at 2.88 Å
O ×1 at 0.7818 0.1119 0.6524; neighbours 1 P at 1.53 Å, 1 Nb at 2.06 Å, 2 K at 3.15–3.47 Å
O ×1 at 0.8131 0.4785 0.6382; neighbours 1 P at 1.53 Å, 1 Nb at 2.06 Å, 2 K at 2.70–3.31 Å
O ×1 at 0.1528 0.8050 0.5475; neighbours 1 P at 1.51 Å, 1 Nb at 2.08 Å
O ×1 at 0.4283 0.2923 0.5206; neighbours 1 P at 1.54 Å, 1 Nb at 2.10 Å, 1 K at 2.85 Å
O ×1 at 0.5965 0.7862 0.4521; neighbours 1 P at 1.51 Å, 1 Nb at 2.16 Å, 1 K at 2.71 Å
O ×1 at 0.8746 0.2562 0.4346; neighbours 1 P at 1.53 Å, 1 Nb at 2.06 Å, 1 K at 3.13 Å
O ×1 at 0.2354 0.9710 0.3363; neighbours 1 P at 1.54 Å, 1 Nb at 2.08 Å, 2 K at 2.71–2.97 Å
O ×1 at 0.2139 0.5910 0.3432; neighbours 1 P at 1.57 Å, 1 Nb at 1.95 Å, 1 K at 3.37 Å
O ×1 at 0.4708 0.2543 0.1877; neighbours 1 C at 1.31 Å, 1 Nb at 2.10 Å, 1 K at 2.71 Å
O ×1 at 0.0459 0.2363 0.1534; neighbours 1 C at 1.32 Å, 1 Nb at 2.08 Å, 1 K at 2.75 Å
O ×1 at 0.6099 0.7497 0.9948; neighbours 1 C at 1.24 Å, 1 Li at 2.10 Å, 1 K at 2.55 Å
Volume 340.9 Å³ per formula unit, formation energy -4979 kJ/mol

Li6WN4
Space group P4_2/nmc (No. 137), 22 atoms in the conventional cell, origin choice 2
Cell: a = 6.638 Å, c = 4.882 Å
Li ×8 at 0.9628 0.0372 0.2500; neighbours 4 N at 2.04–2.16 Å
Li ×4 at 0.7500 0.7500 0.6716; neighbours 4 N at 2.03–2.19 Å
W ×2 at 0.2500 0.7500 0.2500; neighbours 4 N at 1.88 Å
N ×8 at 0.7500 0.0083 0.9503; neighbours 1 W at 1.88 Å, 6 Li at 2.03–2.19 Å
=====

# Relaxed crystal structures (calculated, ±5 kJ/mol per atom)
Space group I4/mmm (No. 139), 10 atoms in the conventional cell
Space group P4/mmm (No. 123), 4 atoms in the conventional cell
Same arrangement of atoms: NaYIn2, NaMgHg2, BaSrMg2, MgHfHg2
Space group Cmmm (No. 65), 16 atoms in the conventional cell
Space group P1 (No. 1), 23 atoms in the conventional cell
Space group P4_2/nmc (No. 137), 22 atoms in the conventional cell, origin choice 2